With the nation at war and in recession, education issues were sidelined at the State of the Union Address last week. But President Bush, when he briefly turned to the subject about midway through the 50-minute speech on Jan. 29, still offered support for boosting teacher quality and recruitment, improving early-childhood education, and expanding national-service programs.
As expected, terrorism and the economy dominated the president’s speech to a joint session of Congress. Mr. Bush noted that with the economy in recession, a “small and short-term” budget deficit would be included in his budget proposal, which was to be released Feb. 4. That, along with increased military spending, could squeeze funding for existing education programs and diminish any new proposals.
For educators, the speech was in sharp contrast to recent State of the Union speeches, going back to the Clinton administration, and to a similar address Mr. Bush gave to Congress last February, when education issues took the top bill.
This time, Mr. Bush devoted only a few sentences to education. He announced that he would continue to work with Congress to put new accountability measures in place, and would emphasis teacher recruitment and training. But the speech carried no specifics, or even a clear promise of new education initiatives.
“Good jobs begin with good schools, and here we’ve made a fine start,” the president said, alluding to the recently reauthorized Elementary and Secondary Education Act. “We must upgrade our teacher colleges and teacher training and launch a major recruiting drive with a great goal for America: a quality teacher in every classroom.”
The revised ESEA, or HR 1, known as the “No Child Left Behind” Act, requires states to have a “highly qualified” teacher in every classroom by the 2005-06 school year. Faced with growing shortages in various regions and in certain subjects, many states are concerned about meeting that mandate. (“States Gear Up for New Federal Law,” Jan. 16, 2002.)
Mr. Bush did not offer details on what any proposal might entail, and Secretary of Education Rod Paige, in discussing the president’s remarks at a press briefing the next day, pointed instead to provisions of the ESEA that address the subjects listed in the speech.
No Surprise
Rep. George Miller, D-Calif., who is the ranking minority member on the House Education and the Workforce Committee, said he was encouraged that Mr. Bush at least mentioned education, given the understandable focus on the simmering war on terrorism and the troubled economic situation.
“It’s clear he recognizes he can’t have successes in the job market and economy unless children receive a good education,” Mr. Miller said in an interview. “The key will be when we see his budget.”
The committee’s chairman, Rep. John A. Boehner, reiterated Mr. Bush’s pledge that the ESEA bill would be only the beginning of new efforts to improve schools.
“Education reform does not end with enactment of the education reform bill, it begins there,” the Ohio Republican said in a statement.
-- calculated results --
~~~
## Reactions of Tl2S with sulfides of the lanthanides (computed, ±9 kJ/mol)

element  reaction                  reaction energy per formula unit formed (kJ/mol)  change in volume (%)
Nd       Nd2S3 + Tl2S -> 2 TlNdS2  -4                                                9.7
Sm       Sm2S3 + Tl2S -> 2 TlSmS2  -11                                               9.2
Eu       Eu2S3 + Tl2S -> 2 TlEuS2  -15                                               8.8
Gd       Gd2S3 + Tl2S -> 2 TlGdS2  -14                                               8.5
Tb       Tb2S3 + Tl2S -> 2 TlTbS2  -18                                               8.3
Dy       Dy2S3 + Tl2S -> 2 TlDyS2  -23                                               8.4
Ho       Ho2S3 + Tl2S -> 2 TlHoS2  -25                                               8.2
Er       Er2S3 + Tl2S -> 2 TlErS2  -27                                               7.9
Tm       Tm2S3 + Tl2S -> 2 TlTmS2  -28                                               -2.7
Yb       Yb2S3 + Tl2S -> 2 TlYbS2  -40                                               -1.7
Lu       Lu2S3 + Tl2S -> 2 TlLuS2  -31                                               -3.6

---

## Reactions of Tm2O3 with oxides of group 13 (±0.3 eV)

element  reaction                         reaction energy per formula unit formed (eV)
B        5 B2O3 + 3 Tm2O3 → 2 Tm3B5O12    -2.75
Al       5 Al2O3 + 3 Tm2O3 → 2 Tm3Al5O12  -1.16
Ga       5 Ga2O3 + 3 Tm2O3 → 2 Tm3Ga5O12  -1.44

---

## Reactions of Y2O3 with oxides of the pnictogens (±0.1 eV)

element: P, As, Sb
reaction: P2O5 + Y2O3 -> 2 YPO4, As2O5 + Y2O3 -> 2 YAsO4, Sb2O5 + Y2O3 -> 2 YSbO4
energy per formula unit of product (eV): -2.79, -1.93, -1.20
change in volume (%): -7.7, -1.5, -3.4

-----

# Relaxed crystal structure (computed, machine-learned potential, ±0.05 eV per atom)

MgNd2Si2
Space group P4/mbm (No. 127), 10 atoms in the conventional cell
Cell: a = 7.316 Å, c = 4.317 Å
Nd ×4 at 0.1791 0.6791 0.5000; neighbours 6 Si at 3.03–3.09 Å, 4 Mg at 3.45 Å, 7 Nd at 3.71–4.32 Å
Mg ×2 at 0.5000 0.5000 0.0000; neighbours 4 Si at 2.93 Å, 8 Nd at 3.45 Å
Si ×4 at 0.6160 0.1160 0.0000; neighbours 1 Si at 2.40 Å, 2 Mg at 2.93 Å, 6 Nd at 3.03–3.09 Å
Volume 115.5 Å³ per formula unit, formation energy -3.74 eV per formula unit

-----

Crystal structures (computed, from a machine-learned potential, ±0.03 eV per atom)

### Li6MnV3P6O24
Space group P1 (No. 1), 80 atoms in the conventional cell
Cell: a = 8.629 Å, b = 8.632 Å, c = 14.062 Å, α = 75.28 °, β = 75.25 °, γ = 61.05 °
Li: neighbours 5 to 6 O at 1.94–2.40 Å
Mn: neighbours 6 O at 1.87–2.27 Å
V: neighbours 6 O at 1.90–2.09 Å
P: neighbours 4 O at 1.50–1.56 Å
O: neighbours 1 P at 1.50–1.56 Å, 0 to 1 V at 1.90–2.09 Å, 0 to 2 Li at 1.94–2.40 Å, 0 to 1 Mn at 1.87–2.27 Å
Volume 437.9 Å³ per formula unit, formation energy -102.87 eV per formula unit

### YW3F15
Space group P2_1 (No. 4), 38 atoms in the conventional cell
Cell: a = 5.588 Å, b = 9.797 Å, c = 9.651 Å, β = 91.75 °
Y ×2 at 0.8921 0.2284 0.2064; neighbours 7 F at 2.02–2.60 Å
W ×2 at 0.6627 0.5428 0.9908; neighbours 7 F at 1.94–2.11 Å
W ×2 at 0.5947 0.4541 0.6474; neighbours 7 F at 1.87–2.13 Å
W ×2 at 0.4582 0.5411 0.3169; neighbours 7 F at 1.86–2.15 Å
F ×2 at 0.0565 0.1601 0.0078; neighbours 1 W at 1.94 Å, 1 Y at 2.25 Å
F ×2 at 0.6220 0.2534 0.6970; neighbours 2 W at 2.03–2.13 Å
F ×2 at 0.2325 0.2544 0.2789; neighbours 1 Y at 2.02 Å
F ×2 at 0.6922 0.6261 0.1865; neighbours 2 W at 2.02–2.06 Å
~~~
(end of the data)
The focus on national security and economic issues “was to be expected,” said Jim Manley, a spokesman for Sen. Edward M. Kennedy, the Massachusetts Democrat who chairs the Senate Health, Education, Labor, and Pensions Committee. Without a specific proposal, though, Mr. Kennedy is unsure what to make of the teacher-quality and early- childhood pitch the president made in the speech, the spokesman said.
“The devil’s in the details, and we don’t have any details,” Mr. Manley said.
Perhaps most noteworthy on the education front was what Mr. Bush did not address in last week’s speech.
The White House had hinted that the president might propose expansion of the Coverdell Education Savings Accounts, which allow families to take tax credits for a wide range of public and private educational expenses. But the speech included no mention of education tax credits or anything else related to school choice.
Mr. Boehner and three other House Republicans had called on President Bush to expand the program in a Jan. 24 letter. Mr. Boehner hinted at a forthcoming proposal in his statement last week, saying: “We must work this year to expand education choice for low- income parents. All parents, regardless of income level, should be able to choose the best school possible for their children—public, private, religious, or charter.”
But Mr. Miller, the California Democrat, predicted that sucha plan would be a hard sell to Congress, given the budget deficit.
“He’s going to have a difficult time keeping pace with the agreed-upon figures in HR 1,” he said of Mr. Bush’s fiscal plans. “Losing money to private schools is not on anyone’s agenda right now.”
During the press briefing, Secretary Paige said that in the coming months, the Department of Education would take a closer look at what the federal government can do to improve early-childhood education. He said the department, along with the Department of Health and Human Services, was planning to form a task force to “see what the possibilities are.”
“How can federal dollars be leveraged best in order to improve early-childhood education?” he said. “There’s a lot we need to know about this.”
Mr. Paige said President Bush’s 2000 campaign proposal to move Head Start from Health and Human Services to the Education Department remains under discussion.
Early-childhood education has also been on the radar screen of key members of Congress, including Sen. Kennedy. First lady Laura Bush testified on the subject before his committee last month, and more hearings on early-childhood education are planned.
“We’ve all agreed to sit down and look over the research and talk again,” said Mr. Manley, the spokesman for Mr. Kennedy. He said the senator had not yet decided whether he would prefer simply to work to improve existing programs “or fashion an entirely new program.”
Service Encouraged
Reiterating a service theme sounded shortly after the Sept. 11 terrorist attacks, Mr. Bush also proposed creating 200,000 new positions in the AmeriCorps and Senior Corps programs, throwing those programs and the Peace Corps under the umbrella of a new USA Freedom Corps.
~~~
Crystal structures (computed, ±0.05 eV per atom)

Mg5Si9
Space group P1 (No. 1), 28 atoms in the conventional cell
Cell: a = 5.970 Å, b = 7.450 Å, c = 12.736 Å, α = 87.82 °, β = 77.91 °, γ = 66.92 °
Mg ×1 at 0.0227 0.9575 0.2973; neighbours 6 Si at 2.77–3.03 Å, 4 Mg at 3.05–3.42 Å
Mg ×1 at 0.7709 0.0299 0.5914; neighbours 5 Si at 2.68–2.97 Å, 4 Mg at 3.42–3.51 Å
Mg ×1 at 0.3344 0.6146 0.4590; neighbours 6 Si at 2.75–2.96 Å, 5 Mg at 2.93–3.42 Å
Mg ×1 at 0.6425 0.5221 0.6319; neighbours 8 Si at 2.70–3.08 Å, 4 Mg at 3.05–3.47 Å
Mg ×1 at 0.8577 0.6498 0.4129; neighbours 6 Si at 2.71–2.95 Å, 6 Mg at 2.93–3.51 Å
Mg ×1 at 0.1862 0.2473 0.5227; neighbours 6 Si at 2.62–3.06 Å, 5 Mg at 3.13–3.51 Å
Mg ×1 at 0.7274 0.0908 0.9315; neighbours 7 Si at 2.69–3.08 Å, 3 Mg at 2.93–3.12 Å
Mg ×1 at 0.4745 0.0375 0.1526; neighbours 6 Si at 2.69–3.01 Å, 4 Mg at 2.99–3.18 Å
Mg ×1 at 0.7712 0.6733 0.9984; neighbours 6 Si at 2.77–3.05 Å, 3 Mg at 3.09–3.25 Å
Mg ×1 at 0.7861 0.2764 0.1172; neighbours 8 Si at 2.63–3.15 Å, 4 Mg at 2.93–3.35 Å
Si ×1 at 0.9557 0.3398 0.8017; neighbours 4 Si at 2.39–2.45 Å, 2 Mg at 2.97–3.08 Å
Si ×1 at 0.3336 0.4988 0.0410; neighbours 4 Si at 2.43–2.61 Å, 1 Mg at 2.91 Å
Si ×1 at 0.4478 0.8820 0.5565; neighbours 2 Si at 2.47–2.51 Å, 5 Mg at 2.62–2.75 Å
Si ×1 at 0.5226 0.2378 0.3342; neighbours 3 Si at 2.44–2.46 Å, 5 Mg at 2.77–2.96 Å
Si ×1 at 0.4376 0.2966 0.7626; neighbours 3 Si at 2.39–2.60 Å, 3 Mg at 2.76–3.03 Å
Si ×1 at 0.6302 0.6559 0.2271; neighbours 3 Si at 2.48–2.52 Å, 4 Mg at 2.82–2.95 Å
Si ×1 at 0.8900 0.7977 0.7817; neighbours 3 Si at 2.34–2.43 Å, 3 Mg at 2.69–2.97 Å
Si ×1 at 0.9982 0.3670 0.2563; neighbours 3 Si at 2.47 Å, 4 Mg at 2.63–3.03 Å
Si ×1 at 0.4561 0.8546 0.8042; neighbours 4 Si at 2.37–2.43 Å, 1 Mg at 3.07 Å
Si ×1 at 0.4466 0.9381 0.3642; neighbours 3 Si at 2.45–2.52 Å, 5 Mg at 2.72–2.90 Å
Si ×1 at 0.0233 0.8453 0.0926; neighbours 2 Si at 2.39–2.53 Å, 5 Mg at 2.77–3.06 Å
Si ×1 at 0.1616 0.3111 0.9521; neighbours 4 Si at 2.36–2.60 Å, 3 Mg at 2.77–3.08 Å
Si ×1 at 0.1025 0.0144 0.7197; neighbours 4 Si at 2.42–2.51 Å, 3 Mg at 2.79–3.06 Å
Si ×1 at 0.2875 0.5329 0.2482; neighbours 4 Si at 2.46–2.61 Å, 4 Mg at 2.81–3.00 Å
Si ×1 at 0.2973 0.9758 0.9857; neighbours 3 Si at 2.36–2.39 Å, 4 Mg at 2.69–3.15 Å
Si ×1 at 0.5191 0.5296 0.8555; neighbours 4 Si at 2.39–2.43 Å, 2 Mg at 2.79–3.05 Å
Si ×1 at 0.7901 0.3023 0.4353; neighbours 2 Si at 2.44–2.48 Å, 6 Mg at 2.70–2.85 Å
Si ×1 at 0.1268 0.5212 0.6670; neighbours 3 Si at 2.34–2.47 Å, 4 Mg at 2.67–3.02 Å
Volume 254.4 Å³ per formula unit, formation energy 2.55 eV per formula unit

LiSrAlSb2
Space group P3m1 (No. 156), 5 atoms in the conventional cell
Cell: a = 4.520 Å, c = 7.740 Å
Sr ×1 at 0.0000 0.0000 0.0265; neighbours 6 Sb at 3.21–3.44 Å, 3 Li at 3.70 Å, 6 Sr at 4.52 Å
Li ×1 at 0.3333 0.6667 0.3646; neighbours 4 Sb at 2.71–2.89 Å, 3 Sr at 3.70 Å
Al ×1 at 0.6667 0.3333 0.6030; neighbours 4 Sb at 2.59–2.81 Å
Sb ×1 at 0.6667 0.3333 0.2682; neighbours 1 Al at 2.59 Å, 3 Li at 2.71 Å, 3 Sr at 3.21 Å
Sb ×1 at 0.3333 0.6667 0.7377; neighbours 3 Al at 2.81 Å, 1 Li at 2.89 Å, 3 Sr at 3.44 Å
Volume 136.9 Å³ per formula unit, formation energy -3.72 eV per formula unit

Fe3O4
Space group Cmcm (No. 63), 28 atoms in the conventional cell
Cell: a = 2.938 Å, b = 9.827 Å, c = 10.302 Å
Fe ×4 at 0.0000 0.1275 0.7500; neighbours 3 O at 1.85–1.86 Å
Fe ×8 at 0.0000 0.8713 0.5733; neighbours 6 O at 1.94–2.10 Å
O ×4 at 0.0000 0.9395 0.7500; neighbours 3 Fe at 1.85–1.94 Å
~~~
Mainly, the recruits would work on national-security issues, but those efforts could also include mentoring and teaching children whose families are affected by the war, such as those who have parents stationed abroad. Mr. Bush called on Americans to devote a total of at least 4,000 hours—or two years—of the rest of their lives to volunteer work, specifically recommending that people mentor the children of convicts.
Sens. Evan Bayh, D-Ind., and John McCain, R-Ariz., have introduced legislation that would expand AmeriCorps to 250,000 participants over the next nine years and place a new emphasis on homeland security. Both senators applauded Mr. Bush’s interest.
(calculated results from elsewhere)
=====
Crystal structures (calculated, ±0.05 eV/atom)

### DyIr2Rh2B4
Space group P4_2mc (No. 105), 18 atoms in the conventional cell
Cell: a = 5.325 Å, c = 7.390 Å
Dy ×2; neighbours 6 Rh at 2.93–3.17 Å, 6 Ir at 2.96–3.16 Å, 12 B at 3.02–3.14 Å
B ×4; neighbours 1 B at 1.84 Å, 2 Rh at 2.19 Å, 3 Ir at 2.21–2.24 Å, 3 Dy at 3.04–3.09 Å
B ×4; neighbours 1 B at 1.82 Å, 2 Ir at 2.20 Å, 3 Rh at 2.21 Å, 3 Dy at 3.02–3.14 Å
Ir ×4; neighbours 5 B at 2.20–2.24 Å, 2 Ir at 2.64–2.68 Å, 4 Rh at 2.84–3.08 Å, 3 Dy at 2.96–3.16 Å
Rh ×4; neighbours 5 B at 2.19–2.22 Å, 2 Rh at 2.66 Å, 4 Ir at 2.84–3.08 Å, 3 Dy at 2.93–3.17 Å
Volume 104.8 Å³ per formula unit, formation energy -0.537 eV/atom
Same arrangement of atoms: ErIr2Rh2B4

### RbK2InF6
Space group Fm-3m (No. 225), 40 atoms in the conventional cell
Cell: a = 9.245 Å
K ×8; neighbours 12 F at 3.28 Å
Rb ×4; neighbours 6 F at 2.57 Å
In ×4; neighbours 6 F at 2.05 Å
F ×24; neighbours 1 In at 2.05 Å, 1 Rb at 2.57 Å, 4 K at 3.28 Å
Volume 197.5 Å³ per formula unit, formation energy -2.873 eV/atom
Same arrangement of atoms: K2CuCrF6, K2RhAuF6, RbK2AsCl6, CsK2ScF6

### Mg6NiCd
Space group Amm2 (No. 38), 16 atoms in the conventional cell
Cell: a = 4.811 Å, b = 6.190 Å, c = 10.512 Å
Mg ×4; neighbours 8 Mg at 2.99–3.12 Å, 2 Ni at 2.99–3.11 Å, 2 Cd at 3.05 Å
Mg ×4; neighbours 8 Mg at 2.90–3.24 Å, 2 Ni at 2.95 Å, 2 Cd at 3.01 Å
Mg ×2; neighbours 10 Mg at 2.90–3.20 Å, 2 Ni at 2.91 Å
Mg ×2; neighbours 2 Cd at 2.98 Å, 10 Mg at 2.99–3.10 Å
Cd ×2; neighbours 10 Mg at 2.98–3.05 Å, 2 Ni at 3.10 Å
Ni ×2; neighbours 10 Mg at 2.91–3.11 Å, 2 Cd at 3.10 Å
Volume 156.5 Å³ per formula unit, formation energy 0.014 eV/atom

### K4Nb8SiP4O34
Space group P1 (No. 1), 51 atoms in the conventional cell
Cell: a = 6.407 Å, b = 10.509 Å, c = 10.630 Å, α = 90.06 °, β = 90.27 °, γ = 90.08 °
K ×1; neighbours 12 O at 2.55–3.54 Å
K ×1; neighbours 9 O at 2.85–3.09 Å
K ×1; neighbours 12 O at 2.88–3.53 Å
K ×1; neighbours 12 O at 2.87–3.52 Å
Nb ×1; neighbours 6 O at 1.83–2.05 Å
Nb ×1; neighbours 6 O at 1.79–2.09 Å
Nb ×1; neighbours 6 O at 1.86–2.05 Å
Nb ×1; neighbours 6 O at 1.78–2.11 Å
Nb ×1; neighbours 6 O at 1.85–2.13 Å
Nb ×1; neighbours 6 O at 1.81–2.16 Å
Nb ×1; neighbours 6 O at 1.79–2.15 Å
Nb ×1; neighbours 6 O at 1.84–2.23 Å
Si ×1; neighbours 4 O at 1.60–1.67 Å
P ×1; neighbours 4 O at 1.51–1.54 Å
P ×1; neighbours 4 O at 1.52–1.54 Å
P ×1; neighbours 4 O at 1.52–1.54 Å
P ×1; neighbours 4 O at 1.52–1.55 Å
O ×1; neighbours 1 P at 1.54 Å, 1 Nb at 2.02 Å, 1 K at 2.90 Å
O ×1; neighbours 1 P at 1.54 Å, 1 Nb at 2.03 Å, 1 K at 2.96 Å
O ×1; neighbours 1 P at 1.54 Å, 1 Nb at 2.02 Å, 1 K at 2.87 Å
O ×1; neighbours 1 P at 1.54 Å, 1 Nb at 2.04 Å, 2 K at 2.95–3.52 Å
O ×1; neighbours 1 P at 1.55 Å, 1 Nb at 2.02 Å, 1 K at 2.90 Å
O ×1; neighbours 1 P at 1.53 Å, 1 Nb at 2.04 Å, 2 K at 2.93–3.53 Å
O ×1; neighbours 1 P at 1.54 Å, 1 Nb at 2.03 Å, 1 K at 2.89 Å
O ×1; neighbours 1 P at 1.54 Å, 1 Nb at 2.03 Å, 1 K at 2.98 Å
O ×1; neighbours 2 Nb at 1.79–2.05 Å, 1 K at 3.52 Å
O ×1; neighbours 2 Nb at 1.89 Å, 1 K at 3.50 Å
O ×1; neighbours 2 Nb at 1.83–1.97 Å, 1 K at 3.39 Å
O ×1; neighbours 2 Nb at 1.78–2.05 Å, 1 K at 3.52 Å
O ×1; neighbours 1 Si at 1.60 Å, 1 Nb at 2.11 Å, 1 K at 2.55 Å
O ×1; neighbours 1 Si at 1.62 Å, 1 Nb at 2.04 Å, 1 K at 2.58 Å
O ×1; neighbours 1 Si at 1.65 Å, 1 Nb at 1.96 Å, 1 K at 2.63 Å
O ×1; neighbours 1 Si at 1.67 Å, 1 Nb at 1.91 Å, 1 K at 2.67 Å
O ×1; neighbours 1 P at 1.52 Å, 1 Nb at 2.08 Å, 2 K at 3.11–3.14 Å
=====
“Now is the time to tap into the renewed national spirit by giving more Americans the opportunity to serve a cause beyond their own interests,” Sen. Bayh said in a statement.
Staff Writer Erik W. Robelen contributed to this report.